Your Wine … with Cindy Adams: Road to sommelier is not easy to navigate, but so well worth traveling
What follows is a data listing that someone left in the text.
<<<
# Isostructural TbR2Si2, R = Fe, Ru and Os, I4/mmm (No. 139) (calculated, from a machine-learned potential, ±5 kJ/mol per atom)

compound  a (Å)  c (Å)  volume per formula unit (Å³)  formation energy from the elements (kJ/mol)
TbFe2Si2  3.941  9.668  75.1                          -302
TbRu2Si2  4.157  9.484  81.9                          -431
TbOs2Si2  4.143  9.627  82.6                          -336


# Tb4Si7 polymorphs (±7 kJ/mol)

a) C2/m, 216.5 Å³ per formula unit, energy above the lowest 0.0 kJ/mol
   Tb: 9 to 12 Si at 2.91–3.33 Å, 8 Tb at 3.85–4.07 Å
   Si: 2 to 3 Si at 2.32–2.45 Å, 6 Tb at 2.91–3.33 Å

b) Pmm2, 216.6 Å³ per formula unit, energy above the lowest 16.2 kJ/mol
   Tb: 8 to 12 Si at 2.90–3.23 Å, 8 Tb at 3.87–4.04 Å
   Si: 1 to 3 Si at 2.29–2.40 Å, 6 Tb at 2.90–3.23 Å


# Relaxed crystal structures (±0.05 eV/atom)

### Tb2Si3
Space group Cmcm (No. 63), 20 atoms in the conventional cell
Cell: a = 4.124 Å, b = 24.421 Å, c = 3.917 Å
Tb ×4 at 0.0000 0.4304 0.2500; neighbours 12 Si at 3.05–3.34 Å, 8 Tb at 3.79–4.12 Å
Tb ×4 at 0.5000 0.2026 0.2500; neighbours 7 Si at 2.90–2.94 Å, 10 Tb at 3.67–4.12 Å
Si ×4 at 0.0000 0.0246 0.2500; neighbours 3 Si at 2.30 Å, 6 Tb at 3.05–3.09 Å
Si ×4 at 0.0000 0.1191 0.2500; neighbours 3 Si at 2.31–2.42 Å, 6 Tb at 2.90–3.09 Å
Si ×4 at 0.5000 0.3229 0.2500; neighbours 2 Si at 2.42 Å, 7 Tb at 2.91–3.34 Å
Volume 98.6 Å³ per formula unit, formation energy -0.720 eV/atom

### Tb2Si3
Space group Cmcm (No. 63), 20 atoms in the conventional cell
Cell: a = 4.120 Å, b = 23.752 Å, c = 4.334 Å
Tb ×4 at 0.5000 0.7482 0.2500; neighbours 4 Si at 2.86–3.00 Å, 12 Tb at 2.99–4.33 Å
Tb ×4 at 0.0000 0.8850 0.2500; neighbours 11 Si at 3.15–3.21 Å, 8 Tb at 3.83–4.33 Å
Si ×4 at 0.5000 0.5190 0.2500; neighbours 4 Si at 2.35–2.37 Å, 3 Tb at 3.15–3.18 Å
Si ×4 at 0.0000 0.6645 0.2500; neighbours 1 Si at 2.28 Å, 8 Tb at 2.86–3.21 Å
Si ×4 at 0.5000 0.9317 0.7500; neighbours 3 Si at 2.28–2.37 Å, 4 Tb at 3.19 Å
Volume 106.0 Å³ per formula unit, formation energy -0.328 eV/atom

### Tb2Si3
Space group Imm2 (No. 44), 10 atoms in the conventional cell
Cell: a = 3.866 Å, b = 4.001 Å, c = 13.627 Å
Tb ×2 at 0.0000 0.0000 0.3751; neighbours 10 Si at 2.97–3.14 Å, 8 Tb at 3.87–4.00 Å
Tb ×2 at 0.5000 0.0000 0.1272; neighbours 8 Si at 2.91–3.07 Å, 8 Tb at 3.87–4.00 Å
Si ×2 at 0.5000 0.5000 0.2979; neighbours 3 Si at 2.31–2.37 Å, 6 Tb at 2.97–3.07 Å
Si ×2 at 0.0000 0.5000 0.1972; neighbours 2 Si at 2.37 Å, 6 Tb at 2.94–3.14 Å
Si ×2 at 0.5000 0.5000 0.4677; neighbours 1 Si at 2.31 Å, 6 Tb at 2.91–3.05 Å
Volume 105.4 Å³ per formula unit, formation energy -0.656 eV/atom


# TbSi2 polymorphs (±7 meV/atom)

1) P6/mmm, 56.0 Å³ per formula unit, relative energy 13 meV/atom
   Tb: 12 Si at 3.06 Å, 8 Tb at 3.92–4.06 Å
   Si: 3 Si at 2.34 Å, 6 Tb at 3.06 Å

2) I4_1/amd, 56.3 Å³ per formula unit, relative energy 0 meV/atom
   Tb: 12 Si at 3.03–3.13 Å, 8 Tb at 3.94–4.12 Å
   Si: 3 Si at 2.33–2.37 Å, 6 Tb at 3.03–3.13 Å


# Relaxed crystal structure (±0.05 eV per atom)

Tb3Sm
Space group P6_3/mmc (No. 194), 8 atoms in the conventional cell
Cell: a = 7.158 Å, c = 5.712 Å
Tb ×6 at 0.3322 0.1661 0.7500; neighbours 8 Tb at 3.52–3.59 Å, 4 Sm at 3.53–3.58 Å
Sm ×2 at 0.6667 0.3333 0.2500; neighbours 12 Tb at 3.53–3.58 Å
Volume 126.7 Å³ per formula unit, formation energy 0.02 eV per formula unit
Same arrangement of atoms: MgNi3, MgPb3, Ac3Nd, RuAu3


# BaTb2SmO6 polymorphs (±1.5 kcal/mol)
>>>
-- end --
Published in the May 3 – May 16, 2017 issue of Gilroy Life
By Cindy Adams
Cindy Adams
Working at a large winery I have the good fortune to meet many wine-loving people. Often I get asked, “How did you get into the wine industry?”
Now, I have to say that this is asked because this is not just a fun hobby for me. I am a certified sommelier (2nd level) and also a certified specialist of wine. I’ve made wine not only my passion but my career and spent time and money to further my education of this wonderful subject. So, how did I get into the wine industry?
Like many of you who live in this lovely area, I have always enjoyed spending an afternoon visiting the local wineries and tasting their wonderful offerings.
As I would sip, I’d also enjoy learning about the origins of the grapes, how the wine was produced, and what made the wines different. Over time, I was finding out that my interest in these things was surpassing my fellow tasters. So I considered actually pouring at one of our local wineries a couple of days a month.
The first time I did that, not only did I have the time of my life but, apparently, I was pretty good at it — and I was offered a permanent job at that winery. At the time, I was already working full time in another field, so I declined. But it planted the seed of what was to come.
This is when I started to think about changing careers and entering the wine industry. But, how would I get an education in this field?
I started researching becoming a sommelier and it was a daunting task. Then, one day, I saw an ad to join a class that was starting at the Professional Culinary Institute in Campbell to become a certified sommelier.
Just to explain, there are four levels of being a sommelier — Level 1 (sommelier), Level 2 (certified sommelier), Level 3 (advanced sommelier), and Level 4 (master sommelier). Level 1 consists of self-study, a one-day class and a multiple choice test. Level 2 consisted of a 10-week (20 hours per week) course which included lectures, tasting, wine analysis and hands-on serving practices. This was quite a commitment, both financially and a commitment of time. But I wanted to learn everything I could, so I jumped in.
There were 12 students in our class, and we were there Monday through Friday from 10 a.m. to 2 p.m., with just a short 15-minute break.
Most of our time was lecture, and we were fortunate enough to have David Glancy, a master sommelier, as our instructor. He is a very engaging speaker and the lectures were quite interesting. The last hour of the class was spent tasting wines from the regions we were studying.
This is much more work than it sounds. We carefully analyzed each wine, both verbally with the rest of our classmates, and then in writing in our own notebooks for further study. We could only taste these wines and if our “spit cup” wasn’t almost full by the end of class, we got a point off.
As time went on we started taking these tasting notes on a very advanced grid, on which we determined everything from smell to taste to what grape it was to the region it came from to the vintage.
Our curriculum was broken up by wine region with the longest unit being France. Later, we would also study wine service, other spirits and even a brief course on cigars.
The 10 weeks of our course went very quickly as we learned a lot. Suddenly we were facing our final exam.
This was broken out into three parts: a blind tasting of two wines (a red and a white) which we needed to analyze on the grid we had been using, a written exam of multiple choice and short answer questions and, finally, a service demonstration where we were tested in a mock restaurant setting where all of the guests were master sommeliers.
The entire test took us from 8 a.m. to 2 p.m. — then we awaited our results. As we chatted among ourselves, we were all convinced that we had failed miserably. Not so. All 12 of us passed the exam!
We celebrated with a bottle of wonderful Champagne which was “sabered” by our instructor. This is where the cork (and the very tip of the bottle) are removed with a very sharp sword. It’s quite a ceremony and was appropriate for our celebration.
Surprisingly, not all of my classmates ended up pursuing a wine career. Those who did (about two-thirds of the class) went into restaurant work, one started her own wine distribution business, and I went to work at Ridge Winery in Cupertino.
This was a wonderful place, but it was a 90-minute commute. Fortunately, I was offered a job at Guglielmo Winery as tasting room manager.
There, I have spent the past 10 years happily serving wine, telling people about this wonderful beverage and expanding my tasting knowledge of the many great wine areas of California.
Cindy Adams, CS, CSW, is the director of retail operations at Guglielmo Winery.